Coffee review

-- numbers from a calculation --
____________
# Reaction energies, calculated (isolated molecules, 298.15 K, from a machine-learned potential, ±0.5 kcal/mol)

reaction: type | heat of reaction (kcal/mol) | ΔG (kcal/mol) | log10 K
N=COC(CO)C1CC=CCC1 -> C=CC(CO)OC=N + 1,3-butadiene, C=CC=C: reverse of the Diels-Alder reaction with 1,3-butadiene | 39.7 | 25.3 | -18.6
C=CC(N)OCN -> C=CC(N)OC=N + hydrogen, [H][H]: reverse of the hydrogenation of the C=N bond | 12.9 | 4.9 | -3.6
C=CC(=O)OC=N + hydrogen, [H][H] -> C=CC(O)OC=N: reverse of the loss of hydrogen from the alcohol | -9.4 | 0.2 | -0.2
____________
The text goes on here.

The relationship between altitude and coffee flavor, why the coffee flavor in high-altitude coffee producing areas

Published: 2024-10-18 Author: World Gafei
Last Updated: 2024/10/18, The tropical region between the Tropic of Cancer and Tropic of Cancer produces the world's truly high-quality Arabica coffee in Central and South America, South Asia and some Pacific islands, central and southern Africa is also the most important coffee growing area in the world. 3000-6000 feet (2000 meters) high altitude provides ideal conditions for coffee growth: an average frost-free climate of 60-70 degrees Fahrenheit (15-21) throughout the year.

The tropical region between the Tropic of Cancer and Tropic of Cancer produces the world's truly high-quality Arabica coffee in Central and South America, South Asia and some Pacific islands, central and southern Africa is also the most important coffee growing area in the world. 3000-6000 feet (2000 meters) high altitude provides ideal conditions for coffee growth: an average frost-free climate of 60-70 degrees Fahrenheit (15-21) throughout the year and about 80 inches of moderate rainfall In addition, the coffee beans in the mountains with abundant sunshine and lower temperatures grow more slowly, and the slow ripening process makes the coffee beans have higher sugar content, more interesting flavor, higher displacement at higher elevations, and more concentrated fruit flavors. the best Arabica coffee-growing areas have very fertile soil and are often in volcanic areas.

Coffee beans grown at high elevations are hard, dense, and have the potential to give play to a special flavor. the really amazing coffee growing areas are at high altitude. these beans are picked carefully only in the mature season, generally with the increase in altitude. The aroma of coffee will become increasingly prominent and unique (see figure) from the temperature and sweetness of Brazilian beans at a low altitude of 3500 feet to a surge in the taste of Ethiopian coffee beans above 6000 feet. Altitude will give coffee beans a more complex and subtle taste.

The rating of Central American coffee is based on the altitude at which the coffee grows. Mexico, Honduras, Haiti and other countries are rated at a high level.

Strictly High Grown (SHG), followed by High Grown (HG)

Mexico is called Altura, which means high in Spanish, indicating that it is high-altitude coffee; Papua New Guinea adds the name "Mile High" to mark coffee beans grown in the highlands and mountains.

On the other hand, in the alpine area, due to the cold climate, the coffee grows slowly, the density of raw beans is higher, the texture is harder, the more mellow and aromatic the coffee is, and it has a supple sour taste; on the other hand, in lower areas, the density of raw beans is smaller and the texture is less hard, the worse the quality of coffee is, so some people grade it by hardness.

Guatemala, Nicaragua, El Salvador, Costa Rica and other countries are classified as follows:

Grade growth height grade abbreviation

Strictly Hard Bean

(extremely hard beans) about 1372 to 1524m SHB

Good Hard Bean

(high hard bean) about 91401372m GHB

Hard Bean (hard bean) is about 610-914m HB


(Pacific coastal area) about 300m to 1000m Pacific

Practice shows that the effect of altitude on quality has exceeded the effect of genotype on quality, and Viagra personally thinks that the classification of coffee beans based on altitude is more scientific and reasonable than simply grading by size and defect rate. because to a certain extent, altitude classification is indirectly graded by taste, the beans with low altitude grow fast and large, and the defect rate can be changed by selection, but altitude can not be changed.

Why do coffee beans taste better in high altitude areas?

1. Rich in nutrients

Less chlorogenic acid

Because if the coffee bean growth environment is bad, such as insect pests, high temperature, dry, the body of coffee beans will summon the chlorogenic acid shrew army to protect themselves. Relatively low altitude, high altitude undoubtedly provides an ideal growth environment, so chlorogenic acid is relatively less.

Rich in tannins

The study found that coffee grown in high-altitude areas has richer tannins than acid, which makes good coffee taste like tea rather than a mouthful of lemon and vinegar.

Therefore, many coffee merchants will use "high altitude" to shout for the quality of coffee beans, while many producing areas will use the altitude at which coffee beans grow as the basis for the quality of coffee beans.

High sucrose content

Sucrose content is proportional to altitude, and sucrose content is proportional to the taste of our coffee. Although it is called sugar, it is not a sweet candy. Sucrose in coffee roasting, will produce a lot of aromatic substances, release caramel, forming a unique strong aroma of coffee. Coincidentally, tea also contains a lot of aromatic substances.